A common library for building Foundry VTT modules
Phoenix-Modules: common-library
About Me: I've been a full-stack developer since 2012, working on various enterprise level applications for different companies. I've always been a nerd and loved DND, so writing modules for foundry has been my newfound passion.
If you wish to support me or buy me a coffee, my patreon is: https://www.patreon.com/PhoenixModules
Report issues here: https://github.com/Phoenix-Modules/common-library/issues
Discord: https://discord.gg/X3mRGgMdMn
This is a common set of tools I find myself using as I'm writing my foundry modules, This list is by no means comprehensive, in addition, these may not be the best way to handle these within foundry as I am still learning the intricacies and caveats of writing code within foundry. I try to follow best practices here, however, there may be occasion where I have not.
Current as of foundry V12 and tested with DND5e
Breakdown of Features:
PhxConst.COMP_TYPES //Compendium Types, This is for reference, you can also use CONST.COMPENDIUM_DOCUMENT_TYPES from foundry
PhxConst.ITEM_TYPE //Item Types, A list of DND5e Item Types
PhxConst.SOCKET_METHOD_NAMES //Method names for socketLib. See Socket Section.
Compendium Service:
The add methods will update the item if it exists in the compendium already
CompendiumService.AddToCompendium(moduleName, compendiumName, documentArray, compendiumType) //Add Items to a compendium pack
- moduleName //Name of your module, must match module.json's ID
- compendiumName //name of you compendium pack. The compendium must exist(Be defined in the module.json AND have the corresponding .db file
- documentArray //Array of the documents you're adding to the compendium
- compendiumType //The type of compendium. This dictates the Object type that's added to the compendium. Must match Type of compendium
import { CompendiumService, Constants } from '@phoenix-modules/common-library';
const actors = [
{ name: "Akira the Dragonborn ", type: "character" },
{ name: "Bob the builder", type: "character" }
//Add single document to compendium
await CompendiumService.AddToCompendium("my-cool-module", "my-module-actors", actor5e, PhxConst.COMP_TYPES.Actor);
//Add multiple documents to Compendium
await CompendiumService.AddManyToCompendium("my-extra-cool-module", "my-items", [item5e1, item5e2], PhxConst.COMP_TYPES.Item)
CompendiumService.FindInCompendiums(documentName, compendiumType, compendiumName, system) //Search inside compendiums
- documentName //The name of the document in the compendium
- compendiumType //The type of document the compendium holds, see "Constants" section above
- compendiumName //Optional - The name of the compendium with a dot notation, e.g. my-module.my-compendium
- system //Optional - The system of the compendium, e.g. dnd5e
//returns the class document named "My New Class" from the my-cool-module.my-module-classes compendium
await CompendiumService.FindInCompendiums("My New Class", Constants.COMPENDIUM_TYPES.Item, "my-cool-module.my-module-classes");
//returns the wizard class document from the dnd5e system compendiums
await CompendiumService.FindInCompendiums("Wizard", Constants.COMPENDIUM_TYPES.Item, undefined, Constants.GAME_SYSTEM.dnd5e);
await ChatMessageService.GetChatMessageSpeakerItem(chatMessage) //Gets a Item5e document from the chat message
await ChatMessageService.GetChatMessageSpeakerActor(chatMessage) //Gets an Actor5e document from the chat message, this will always return the speaker
await ChatMessageService.GetChatMessageSpeakerToken(chatMessage) //Gets the token of the speaker of the chatMessage
Ex Usage:
Hooks.on("createChatMessage", async (chatMessage, message, data) => {
const myItem = await ChatMessageService.GetChatMessageSpeakerItem(chatMessage);
NOTE: Potential SocketLib required
//Note: DAE has this as a checkbox as well in the UI.
await EffectService.AddEffectIfMissing(actor, effectData) //Adds an effect to an actor if it doesn't already have it
await EffectService.AddManyEffects(actor, effectDataArray) //Adds multiple effects, does not duplicate
await EffectService.RemoveEffect(actor, effectName) //Removes an effect by name
EffectService.HasEffect(actor, effectName) //boolean response.
Ex Usage:
Hooks.on("createChatMessage", async (chatMessage, message, data) => {
const myEffect = {
//Effect data
const actor = await ChatMessageService.GetChatMessageSpeakerActor(chatMessage);
await EffectService.AddEffectIfMissing(actor, myEffect);
//With SocketLib instead, note, you'll have had to instantiate the socket class for your module first (see below)
PhoenixSocketLib['my-module-name'].executeAsGM(PhxConst.SOCKET_METHOD_NAMES.ADD_EFFECT, actor, myEffect);
NOTE: Potential SocketLib required
await TokenService.ScaleToken(token, scaleIncrement) //Scales the token texture (I use in flight module)
await TokenService.ElevateToken(token, elevationIncrement) //Increases the elevation of the token, (Unit of measure is dictated elsewhere)
await TokenService.ResetTokenElevation(token) //Resets token elevation to 0
await TokenService.ResetTokenScale(token) //Resets token scale to 1
ActorService.GetItemsFromActorByType(actor5e, itemType) //Gets an array of items from the actor by the item type
ActorService.GetItemFromActorByName(actor5e, itemName) //Gets a single item from the actor by name, undefined if not found
A pseudo script from my flight module.
Hooks.on("createChatMessage", async (chatMessage, message, data) => {
const item = await ChatMessageService.GetChatMessageSpeakerItem(chatMessage);
if (item.name !== "Take Flight") return;
const actor = await ChatMessageService.GetChatMessageSpeakerActor(chatMessage);
const flightItem = ActorService.GetItemFromActorByName(actor, "Take Flight");
if (!flightItem) return;
const initiatingActorToken = await ChatMessageService.GetChatMessageSpeakerToken(chatMessage);
const controlledToken = canvas.tokens.controlled[0];
if (initiatingActorToken.actorId !== controlledToken.document.actorid) return;
//Non Socket
await TokenService.ElevateToken(initiatingActorToken, 5);
await PhoenixSocketLib[MODULE_NAME].executeAsGM(PhxConst.SOCKET_METHOD_NAMES.ELEVATE_TOKEN, initiatingActorToken, 5);
SocketService is a class that checks if socketlib is installed and creates a self-contained socketlib instance, injecting common library handlers for the module you pass in (See PhxConst.SOCKET_METHOD_NAMES). It wraps all the socketlib methods available in the socketLib module EXCEPT the system methods. It then registers itself with a global variable automatically. This is done to generate an easily accessible, unique singleton of your module's socketLib instance.
For reference, see:https://github.com/manuelVo/foundryvtt-socketlib/tree/develop
PhoenixSocketLib is a global object E.G. window.PhoenixSocketLib
To begin, Create a new Socket Service:
Hooks.once('ready', () => {
new SocketService('my-module-name-from-module-dot-json');
Global Variable Access:
///Access base class
Public Variables:
PhoenixSocketLib.HasSocketLib //Returns a bool
PhoenixSocketLib.SocketHandler //Returns the module's socketLib instance
Call Common Socket Methods:
See socketLib readme for more info: https://github.com/manuelVo/foundryvtt-socketlib/tree/develop
await PhoenixSocketLib['my-module-name'].executeAsGM(PhxConst.SOCKET_METHOD_NAMES.ADD_EFFECT, actor5e, myEffectData);
Register a new method and then execute it
const logMe = function(myLog) {
(calculated results from elsewhere)
=====
## Lowest-energy products of mixtures of solids, 0 K (calculated)

IrI3 + RhI3: no products of lower energy found

Yb2S3 + Fe ⟶ FeS + 2 YbS
Formation energies (eV): Yb2S3 -10.224; Fe 0.000; FeS -0.930; YbS -4.768.
ΔE = 1×(-0.930) + 2×(-4.768) − 1×(-10.224) − 1×(0.000) ≈ -0.24 ± 0.2 eV

CCl4 + HoCl3: no products of lower energy found

WS2 + Ag: no products of lower energy found

Pr2O3 + La2O3: no products of lower energy found

RbF + BaF2: no products of lower energy found

Na2Se + Al2Se3 ⟶ 2 NaAlSe2
Formation energies (eV): Na2Se -3.8050; Al2Se3 -5.2699; NaAlSe2 -5.0196.
ΔE = 2×(-5.0196) − 1×(-3.8050) − 1×(-5.2699) ≈ -0.96 ± 0.2 eV

RuS2 + P2S5: no products of lower energy found

Er2Te3 + PbTe: no products of lower energy found

Yb2O3 + Sc2O3: no products of lower energy found

Cr2S3 + 3 Ca → 2 Cr + 3 CaS   −10.19 ± 0.3 eV
4 GeS + 2 Li2S → 2 Ge + GeS2 + Li4GeS4   −0.86 ± 0.5 eV
PtI4 + 2 Be → Pt + 2 BeI2   −3.72 ± 0.14 eV
Dy2O3 + 2 GeO2 → Dy2Ge2O7   −1.20 ± 0.18 eV
InBr3 + Pr → In + PrBr3   −4.84 ± 0.1 eV
2 ScBr3 + 3 Mg → 2 Sc + 3 MgBr2   −1.18 ± 0.2 eV
3 SiTe2 + 2 Er2Te3 → 3 Si + 4 ErTe3   −0.84 ± 0.7 eV
5 B2O3 + 10 Dy → 2 DyB4 + 3 Dy2O3 + 2 DyBO3   −31.72 ± 0.7 eV
2 AgI + Sr → 2 Ag + SrI2   −4.59 ± 0.1 eV
As2S3 + Sb2S3: no products of lower energy found

Fe2O3 + Dy2O3 ⟶ 2 DyFeO3   -0.52 ± 0.17 eV
FeBr3 + In ⟶ InFeBr3   -1.33 ± 0.1 eV

LaI3 + Nb: no products of lower energy found
3 NbCl5 + 5 Tb → 3 Nb + 5 TbCl3   −629 ± 10 kcal/mol
2 MnS + Th → 2 Mn + ThS2   −55 ± 10 kcal/mol
=====
PhoenixSocketLib['my-module-name'].register('testLogger', logMe);
await PhoenixSocketLib['my-module-name'].executeAsGM('testLogger', 'log message');